
What is a style guide and why is it important for your organization?

Some businesses view a style guide as a nice to have rather than viewing style guides as a key factor in optimizing clarity in communications.

When used correctly, a style guide can be one of the greatest assets you have for aligning organizational communications and creating positive customer experiences with your company.

What is a style guide?

A style guide is a document that maps out the way you communicate with your audience. From grammar and punctuation to voice and tone, the purpose of a corporate style guide is to house all the guidance your content creators need to deliver consistent, accurate, and relatable content that reflects what your organization stands for.

Why do you need a style guide for your organization?

Organizations today communicate with their audience across many platforms and channels. From Sales teams to Customer Success teams––every department in an organization is creating content in some form.

In this multi-channel, communication-intensive environment, maintaining a consistent brand voice can be challenging. A style guide provides the guidelines for all customer communication, ensuring it is correct and consistent, and that it meets today’s demands for a positive customer experience.

1. Clarity in communication

Your audience is looking for easy-to-understand content that fulfills their needs. Using plain language in your communications can help you cultivate trust and a meaningful connection with your brand.

Through clear and consistent communication, you can provide a stable presence in what can be a cluttered, overwhelming environment. Clarity in communication is the foundation of a customer-centric strategy.

2. Increase the efficiency of your organization

In today’s always-on world, time is a critical asset. Every organization is looking for ways to reduce time spent on daily tasks. And customers don’t have time to waste on complex product or service descriptions.

With a corporate style guide, you can eliminate the time employees spend finessing or correcting grammar, punctuation and spelling, and allow them to focus on creating consistently engaging content. This helps customers by creating clarity in your business writing. With VT Writer you can automate your style guide with Watch Word lists to create clarity at scale in your organization.

3. Enhance your customer experience

Today’s consumer is bombarded with content at every turn. You can cement your customer relationships by creating easy-to-understand, relatable messaging in a single tone of voice. And by eliminating jargon and complex language you can enhance your customer experience and deepen customer loyalty.

4. Decrease operational costs across your business

Providing clear and accurate information is as important as consistent messaging. By ensuring your communications are correct and delivering your message clearly, you can reduce follow-up calls from customers to call centers, and decrease the time and cost associated with handling these calls.

5. Increase revenue with clear communication

Delivering a consistent brand experience across all your platforms can have a positive effect on your bottom line. In fact, according to a 2021 survey of brand management experts, if an organization’s brand was consistent, it could expect revenue to rise between 10 and 20 percent. That’s because your audience will recognize your brand, no matter where they see it or interact with it. And this type of brand recognition can help your organization to stand out among your competitors.

What are the elements of a style guide?

A style guide contains guidance on grammar, punctuation, and text composition. But an effective style guide goes beyond communication basics and brand guidelines. It lays out how you speak to your audience across all your channels. Consistent and clear communications that showcase your brand are made up of many key elements. Here are some of the essentials.

Grammar rules

A style guide is the perfect place to highlight the basic rules of grammar. It’s also a good idea to list common misused words, including their/they’re/there, effect/affect and insure/ensure, and misused or misheard phrases (eggcorns), such as “biting my time” (instead of biding).

Your style guide should also provide guidance on capitalizations, particularly those related to your organization’s brand and product names. Language analysis software can instantly flag non-compliant and off-brand language.


Correct punctuation use, and indeed, incorrect punctuation use, can change the meaning of a message – the comma makes all the difference between “Let’s eat, Grandma,” and “Let’s eat Grandma.”

To make sure your communications aren’t let down by poor punctuation, your style guide should explain commonly misused elements including hyphens (em dash vs. en dash), parentheses, period placement, and the infamous Oxford comma.

Acronyms and abbreviations

In your style guide, you should lay out your strategy for acronym and abbreviation use. Do you explain abbreviations in brackets immediately after the first use of the full term? Do you spell out the full name of a product, service, or organization in the first instance, followed by the acronym in subsequent mentions? Or do you have a limit as to the number of acronyms or abbreviations in each paragraph? 


Complex sentences packed with long, difficult words can lead to people tuning out and missing key messages. Your style guide should give direction on message readability. How long should each sentence or paragraph be? How can you reduce complexity with plain language instead of jargon?

The Flesch reading ease score measures the readability of any text using the average sentence length and number of syllables in each word. It assesses the text and offers a score between 1 and 100, with 100 being the highest readability score. Using this test is a great way to minimize the complexity of your copy, ensuring you get your message across clearly.

Voice and tone

Your style guide should offer guidance on how you speak to your audience, whether that’s your customers, suppliers or workforce. Is your tone helpful, friendly, educational or matter of fact? Do you avoid jargon altogether or explain particular references in plain language? Have you made it clear that writers should use only the active voice, never passive? Should you have the same tone across all platforms?

Five winning style guide examples

There are a number of style guides that have stood the test of time and are generally recognized as definitive in their specific field. The Associated Press (AP) style guide is arguably the go-to guide for news writing, but its influence on writing, in general, is far-reaching. MLA Style focuses on scholarly or academic writing, the Chicago Manual of Style is most commonly used for historical writing, and the American Psychological Association (APA) style is generally used in the social sciences area.

Here are five standout organizational style guides, each with a distinctive approach to fostering consistent communications and brand voice.

1. MailChimp

The email marketing brand, MailChimp, breaks its style guide into sections. Each section is focused on the type of content it publishes, for example, writing about people; writing for social media; writing email marketing. While MailChimp says its style guide “breaks a number of grammar rules for clarity, practicality, preference”, the directions in the guide are clear and unambiguous. MailChimp’s goal is to be genuine and accessible and that is reflected in its decision to make its style guide available under a Creative Commons license.

2. The Economist

This style guide is the epitome of attention to detail. For writers covering global politics, business, science, and economics, its guidance is exhaustive, but that’s the beauty of it, it leaves no room for error. From avoiding cliches to the proper use of parentheses––the guide offers contributors all the information they could need to be consistent with the publication’s brand. The style guide has been published as a book and is now in its 12th edition.

3. Buffer

For social media software organization, Buffer, voice and tone are key to its interactions with its customers. While its voice is consistent – “relatable, approachable, genuine, and inclusive” – its tone is fluid and changes depending on the situation. By default, the Buffer tone is empathetic and its tone guidelines are based in part on the book How to Win Friends and Influence People.

4. Atlassian

The Atlassian style guide is a well-thought-out handbook. Its guidance on tone – be bold, be optimistic, and be practical, with a wink – is explained thoroughly and matches the organization’s values. Of particular note is its guidance on inclusive language, which removes any doubt about how to write for, and about, a diverse audience.

5. Frontify

Frontify’s approach to its communications style differs from other organizations in that it advises a different approach and tone across its many channels. From landing pages and the company blog to its social media channels, this style guide provides clarity on the different types of content, purpose, and tone for each channel.

How to create a style guide with VisibleThread

Technology is a useful tool for developing an effective style guide. Language analysis software like VT Writer offers a step-by-step approach to building your brand guidelines and provides helpful solutions like Watch Words to fine-tune your efforts by highlighting inconsistencies and incorrect grammar or word usage. Using technology removes a lot of the guesswork involved in creating a style guide, as well as speeding up the process with tried-and-tested solutions.

The following steps will set you on the right track when you’re developing your organization’s style guide.

Step 1: Identify a champion or team

Every department in your organization is creating content. To ensure message consistency across all departments, identify a champion or team who can offer guidance on the basics and can kick start the process of developing an effective style guide.

Step 2: Create a baseline with a content audit

Assess your existing customer communications. How do they measure up in terms of messaging, consistency, accuracy, and readability metrics? A content audit will give you a starting point on which to build your style guide.

Step 3: Make your style guide accessible

Your style guide needs to be accessible to everyone in your organization. Make it available on the company intranet and other channels that are popular with your workforce.

Step 4: Support writers to score content for clarity

Give your writers the tools they need to measure and score their own content for clarity, accuracy and readability. This will give them the confidence going forward that they are on the right track.

Step 5: Measure and improve

Continue to assess the adoption of your plain language program. Use technology like VT Writer to measure improvements in communications over time.

Why a style guide matters

A style guide is one of an organization’s greatest assets, yet its potential to dramatically improve communication clarity and accuracy has gone largely unrecognized. When used correctly and made accessible to all your departments, a style guide is the key to unlocking brand recognition. And by establishing a baseline tone that offers clear, accurate information, you have the opportunity to enhance your customer experience with clarity.

Aligning your company communications to a single tone of voice creates consistency and strengthens your brand. A language analysis platform like VT Writer can help you create clarity at scale with quantifiable metrics and actionable feedback.

Create Your Style Guide with VT Writer

== To do ==
How many lines further down contain "NC1"?

== Input ==
/*
Bond strengths of CC(=O)Nc1ccc(C(C)=O)[nH]1 (computed, gas phase, 298.15 K, machine-learned potential, ±0.5 kcal/mol)

| bond | radicals formed | bond dissociation enthalpy (kcal/mol) |
| --- | --- | --- |
| C-C | [CH3] (methyl radical) + CC(=O)c1ccc(N[C]=O)[nH]1 | 90.5 |
| C-N | C[C]=O (acetyl radical) + CC(=O)c1ccc([NH])[nH]1 | 75.5 |
| C-N | CC([NH])=O + CC(=O)c1cc[c][nH]1 | 118.1 |
| C-C | CC(=O)Nc1cc[c][nH]1 + C[C]=O (acetyl radical) | 110.8 |
| C-C | CC(=O)Nc1ccc([C]=O)[nH]1 + [CH3] (methyl radical) | 86.3 |
| C-H | [CH2]C(=O)Nc1ccc(C(C)=O)[nH]1 + [H] (hydrogen atom) | 99.7 |
| N-H | CC(=O)[N]c1ccc(C(C)=O)[nH]1 + [H] (hydrogen atom) | 85.7 |
| C-H | CC(=O)Nc1[c]cc(C(C)=O)[nH]1 + [H] (hydrogen atom) | 119.9 |
| C-H | CC(=O)Nc1c[c]c(C(C)=O)[nH]1 + [H] (hydrogen atom) | 119.3 |
| C-H | [CH2]C(=O)c1ccc(NC(C)=O)[nH]1 + [H] (hydrogen atom) | 96.3 |
| N-H | CC(=O)NC1=CC=C(C(C)=O)[N]1 + [H] (hydrogen atom) | 88.0 |

* * *

Bond dissociation enthalpies of COC(=O)C1(CN)CC1, computed (isolated molecules, 298.15 K, from a machine-learned potential, ±0.02 eV):

bond  radicals formed                             bond dissociation enthalpy (eV)
C-O   methyl radical, [CH3] + NCC1(C([O])=O)CC1   3.792
C-O   methoxy radical, C[O] + NCC1([C]=O)CC1      4.320
C-C   CO[C]=O + NC[C]1CC1                         4.500
C-C   COC(=O)[C]1CC1 + [CH2]N                     4.007
C-N   [CH2]C1(C(=O)OC)CC1 + amino radical, [NH2]  3.659
C-H   [CH2]OC(=O)C1(CN)CC1 + hydrogen atom, [H]   4.319
C-H   COC(=O)C1([CH]N)CC1 + hydrogen atom, [H]    4.035
N-H   COC(=O)C1(C[NH])CC1 + hydrogen atom, [H]    4.393
C-H   COC(=O)C1(CN)[CH]C1 + hydrogen atom, [H]    4.731

* * *

# Geometry and vibrations of c1cc2ccc(/N=N/c3nnns3)nc2cn1, C9H5N7S (computed, isolated molecules, Å, at the energy minimum)

22
c1cc2ccc(/N=N/c3nnns3)nc2cn1
C -0.9300 1.2992 -1.5524
N 2.7279 -4.6544 3.1369
N 1.4348 -2.9296 3.7184
H -0.1514 2.8924 1.3540
N 2.1611 -4.0091 4.0900
N 0.1559 0.4815 0.4718
C -1.5678 3.6087 -1.5059
C -0.4279 1.4748 -0.2445
C -0.1771 -0.9690 -1.4336
C -1.5181 2.4189 -2.1818
C -0.7884 0.0237 -2.1473
H -1.9171 2.3359 -3.1831
N 0.7804 -1.7114 1.8090
C 1.4656 -2.7753 2.4219
H -2.0063 4.4846 -1.9628
N -1.0838 3.7911 -0.2453
S 2.4040 -3.9694 1.6442
C -0.5382 2.7603 0.3510
H -1.1487 -0.1480 -3.1523
N 0.8907 -1.7648 0.5640
C 0.2541 -0.6814 -0.1167
H -0.0198 -1.9586 -1.8354

Frequencies (harmonic, cm-1): 22, 47, 59, 108, 138, 171, 182, 283, 298, 355, 394, 412, 487, 503, 517, 530, 555, 602, 623, 651, 664, 700, 720, 736, 796, 806, 818, 836, 871, 929, 950, 958, 992, 1000, 1002, 1054, 1062, 1139, 1175, 1220, 1235, 1246, 1258, 1290, 1325, 1374, 1411, 1452, 1461, 1471, 1523, 1537, 1603, 1634, 1656, 3179, 3186, 3193, 3203, 3218
Zero-point energy: 3.894 eV
Entropy at 298.15 K (vibrations below 60 cm^-1 counted as 60): 475.0 J/(mol K)
Rotational constants (GHz): 1.614, 0.174, 0.159
*/

== Result ==
1